GNU-devel ELPA - listen (original) (raw)

To install this package from Emacs, use package-install or list-packages.

Table of Contents

Unrelated to the text above, calculated results:
## Calculated geometry (gas phase, Å, at the energy minimum)

53
C18H29N3O2S
C 0.0772 1.8558 0.7723
H 2.0139 1.7342 4.8816
H 0.0009 -2.6884 -5.3642
H 0.1700 -0.0179 1.8057
H -2.6990 0.3506 -3.2057
H -1.6569 -2.4240 -3.3693
H 1.9618 0.1042 5.5279
N 0.0057 -1.1314 -3.0672
H 0.3927 2.8930 0.9386
S -2.0774 0.2114 0.0781
H -3.2400 2.2470 1.6591
C -2.1616 2.3040 1.8099
H 2.1408 -0.8433 3.2485
H 2.3345 2.0555 2.3283
C -1.4325 1.8536 0.5445
N -3.3934 -1.2562 -2.1242
C 0.4795 1.0188 1.9822
C -0.1271 -0.9525 -1.6248
C 2.0018 1.0208 2.1939
H -1.9122 3.3561 1.9763
O -4.5134 -0.9324 -2.4827
C 2.3419 -1.8600 -2.9611
H -2.0693 0.4559 2.9201
H 0.7811 -0.5411 -1.1915
C -1.7440 1.4940 3.0328
C 2.6750 0.4971 1.0017
H 3.0386 -2.6245 -3.3028
H -0.9498 1.0042 -1.8473
H -1.4637 -1.1457 -4.5884
C 1.6852 0.7131 4.6669
H 0.5983 1.5092 -0.1220
C 0.1757 0.7006 4.4643
H -0.3802 -1.8892 -1.1063
C -0.2329 1.5156 3.2432
C 2.4050 0.2021 3.4264
C -2.2392 -0.4669 -2.6635
H 1.7160 -3.0589 -5.2656
H 2.4047 -1.8113 -1.8770
C 0.9546 -2.3371 -4.9743
H 1.1902 -1.3797 -5.4404
C -1.3591 -1.3784 -3.5323
N 3.1735 0.0481 0.0587
H -0.1664 -0.3307 4.3294
H -2.2423 1.8858 3.9218
C 0.9432 -2.1844 -3.4602
H 0.6162 -3.1400 -3.0137
H -1.6819 2.5310 -0.2738
H 2.6626 -0.8972 -3.3593
H -0.3311 1.0891 5.3499
H 0.0771 2.5581 3.4069
O -3.1331 -2.1787 -1.3653
C -1.2978 0.0171 -1.5423
H 3.4865 0.2437 3.5560
SMILES: CC(C)N1C[C@H](S[C@H]2CC[C@H]3CCC[C@@H](C#N)[C@@H]3C2)[C@H]([N+](=O)[O-])C1

53
C18H29N3O2S
H 1.4017 1.1875 -1.1029
C -0.7475 1.5720 0.6397
C -1.3635 4.1619 -2.1743
C 2.1678 -4.5078 0.7571
C -1.4033 2.7265 -0.1109
H -1.2246 5.0748 -1.5847
H -3.4946 4.5245 -0.4257
H -4.6191 3.4369 -1.2302
H -0.5973 -3.6703 0.3961
C -0.7005 2.9997 -1.4418
C 2.1530 -2.0675 1.0166
N -0.4933 -1.4943 2.7729
H 1.2848 3.4185 -2.1627
H 0.9619 -0.7377 -0.1468
H -0.8822 0.6645 0.0441
C 0.1207 -3.2241 1.0806
C -2.9085 2.4777 -0.3165
O -1.4615 -0.7972 3.0346
H -1.3281 3.6345 0.5009
H 2.5027 2.2892 -0.2901
C 1.0804 -0.9949 0.9053
H 2.2352 -4.6685 1.8473
C -3.5613 3.6443 -1.0694
N -3.2471 0.2266 -1.6261
C 1.4488 2.0819 -0.4742
C 3.5754 -4.4618 0.1841
H -3.3825 2.3566 0.6601
C 1.3939 -5.6642 0.1421
H -3.3122 4.7773 -2.8806
H 1.2823 -5.5049 -0.9309
H -2.9891 3.0624 -3.0569
H -1.2403 1.4023 1.5988
N 1.4702 -3.2483 0.5024
H 0.8729 2.6777 1.5004
H 1.9328 -6.5970 0.3013
H 4.0574 -5.4297 0.3130
H -0.8038 2.0982 -2.0608
C -3.1160 1.2173 -1.0429
C 0.7420 1.8078 0.8485
H 3.0205 -1.8164 0.4118
H 2.4692 -2.1810 2.0644
H -0.8639 4.3249 -3.1313
H 4.1954 -3.7147 0.6757
H -1.0894 -1.3974 0.8047
C -2.8532 3.9184 -2.3906
S 1.5310 0.4901 1.8228
H 0.0797 -3.7645 2.0339
H 3.5347 -4.2344 -0.8816
C -0.2051 -1.7473 1.3241
H 0.9048 4.1611 -0.6181
O 0.2800 -1.9607 3.5947
H 0.4034 -5.7753 0.5795
C 0.7854 3.2451 -1.2073
SMILES: CC(C)N1C[C@H](S[C@H]2CC[C@@H]3CCC[C@@H](C#N)[C@H]3C2)[C@H]([N+](=O)[O-])C1


# Interaction energies of CO/C=N/O and fluorobenzene (Fc1ccccc1), H···C (computed, gas phase, molecules kept rigid in the shapes that they have in contact, zero with the same shapes far apart, machine-learned potential, ±0.1 kcal/mol)

| distance (Å) | interaction energy (kcal/mol) |
| --- | --- |
| 2.00 | -1.6 |
| 2.20 | -3.4 |
| 2.40 | -3.7 |
| 2.60 | -3.5 |
| 2.80 | -3.1 |
| 3.10 | -2.4 |
| 3.40 | -1.8 |
| 3.90 | -1.1 |
| 4.40 | -0.7 |
| 5.40 | -0.3 |
| 6.40 | -0.1 |
| 8.40 | 0.0 |
Back to the text.

listen.svg listen.svg

This package aims to provide a simple audio/music player for Emacs. It should "just work," with little-to-no configuration, have intuitive commands, and be easily extended and customized. (Contrast to setting up EMMS, or having to configure external players like MPD.) A Transient menu, under the command listen, is the primary entry point.

The only external dependency is either MPV or VLC, which are the supported player backends. Track metadata is read using EMMS's native Elisp metadata library, which has been imported into this package.

Queues are provided as the means to play consecutive tracks, and they are shown in a vtable-based view buffer. They are persisted between sessions using the persist library, and they may be bookmarked.

The primary interface to one's music library is through the filesystem, by selecting a file to play, or by adding files and directories to a queue. Although MPD is not required, support is provided for finding files from a local MPD server's library using MPD's metadata searching.

A simple "library" view is provided that shows a list of files organized into a hierarchy by genre, date, artist, album, etc. (This will be made more configurable and useful in the future.)

Note a silly limitation: a track may be present in a queue only once (but who would want to have a track more than once in a playlist).

1. Contents

2. Screenshots


3. Installation



Listen.el is published in GNU ELPA as listen, so it may be installed in Emacs with the command M-x package-install RET listen RET. This is the recommended way to install Listen.el, as it will install the current stable release.

The latest development build may be installed from ELPA-devel or from Git (see below).


The master branch of the Git repository is intended to be usable at all times; only minor bugs are expected to be found in it before a new stable release is made.

To install from Git, it is recommended to use quelpa-use-package, like this (using this helpful command for upgrading versions):

;; Install and load `quelpa-use-package'. (package-install 'quelpa-use-package) (require 'quelpa-use-package)

;; Install Listen. (use-package listen :quelpa (listen :fetcher github :repo "alphapapa/listen.el"))

One might also use systems like Elpaca or Straight (which is also used by DOOM), but the author cannot offer support for them.

4. Configuration

Listen is intended to work with little-to-no configuration. You can set the listen-directory to the location of your music library if it's not at ~/Music. See M-x customize-group RET listen RET.

5. Usage

Use the command listen to show the Transient menu. From there, it is–hopefully–self-explanatory. Please feel free to give feedback if it doesn't seem so. For more information, see the following sections.


While listen can simply play one track and stop, playing multiple tracks sequentially is provided by queues (what other players may call playlists). A queue is a list of tracks, each of which is backed by a file on disk, and which may have associated metadata (provided by reading the file in Emacs with the listen-info library, or from an external source, like an MPD server).

Queues are automatically persisted to disk in the variable listen-queues.

A new, empty queue may be made with the command listen-queue-new, but it's usually more convenient to use a command that adds tracks to a queue and enter a new queue name.

A queue's tracks may be de-duplicated using the command listen-queue-deduplicate. Tracks that appear to have the same metadata (artist, album, and title, compared case-insensitively) are de-duplicated. Also, any tracks no longer backed by a file are removed.

Adding tracks to a queue

Next comes a table of results. The page continues afterwards.
~~~
**Computed reaction thermochemistry (isolated molecules, 298.15 K, ±3 kJ/mol)**

reaction	type	ΔH (kJ/mol)	ΔG (kJ/mol)
[SiH3]c1cc(S)on1 + chlorine, ClCl = [SiH3]c1noc(S)c1Cl + hydrogen chloride, Cl	chlorination of the aromatic ring	-109.8	-104.7
[SiH3]c1cc(S)on1 + nitric acid, O[N+](=O)[O-] = O=[N+]([O-])c1c([SiH3])noc1S + water, O	nitration of the aromatic ring with nitric acid	-123.6	-109.5
O=Cc1cc(Br)cc(C(=O)O)n1 + nitric acid, O[N+](=O)[O-] = O=Cc1cc(Br)c([N+](=O)[O-])c(C(=O)O)n1 + water, O	nitration of the aromatic ring with nitric acid	-66.6	-60.2
O=Cc1cc(Br)cc(C(=O)O)n1 + methanol, CO = COC(=O)c1cc(Br)cc(C=O)n1 + water, O	esterification with methanol	-13.6	-9.2
O=Cc1cc(Br)cc(C(=O)O)n1 + hydrogen peroxide, OO = O=C(O)c1cc(Br)cc(C(=O)O)n1 + water, O	oxidation of the C(=O)-H group with hydrogen peroxide	-358.0	-351.8
~~~
(end of the data)

Tracks can be added to a queue from various sources using these commands:

Queue buffer

A queue may be shown in a buffer with the command listen-queue, which shows its tracks in a vtable with columns for metadata and filename.

Queue list buffer

The queue list buffer may be shown with the command listen-queue-list. In the list buffer, you can use these commands:

Show queue's buffer listen-queue (RET)
Move point forward/backward forward-line (n) / previous-line (p)
Rename a queue listen-queue-rename (R)
Discard a queue listen-queue-discard (C-k)
Show queue's tracks in library buffer listen-library-from-queue (l)
Revert the queue list listen-queue-list (g)
Pause the player listen-pause (SPC)
Show the menu listen-menu (?)


To help with exploring and managing a music library, listen provides various "library" features. Tracks can be passed between library and queue buffers and operated on with similar commands and bindings.

listen does not maintain its own database of audio files; they are simply read from the filesystem as needed. But if a local MPD server is available, tracks can be loaded from its database (which does a fine job of indexing audio files and their metadata); this is generally much faster, because it avoids having to read tracks' metadata with Emacs Lisp or their durations with ffprobe.

listen does not provide features to modify tracks' metadata, but it provides commands to run shell commands on tracks' filenames, which works well with external tools like Picard.

Library buffer

A library buffer provides a hierarchical view of tracks grouped by their metadata using Taxy, rendered with Magit Section. Each section can be folded, and it shows the number of tracks in it and its subgroups.


listen supports audio playback via MPV or VLC backends. Internally, any number of simultaneous player instances could be controlled, but listen's UI provides the means to control one at a time.

Controlling the player is mainly done through the main Transient menu, through the command listen. However, all of the commands provided in it are also available as interactive commands, which could be bound by the user in any keymap (see, e.g. M-x apropos-command RET ^listen- RET).

The player is run in a child process, which is started when playback begins. The listen-quit command terminates the player process.


The listen-volume command is used to set the current player's volume. Its argument should be an integer percentage. Some players, e.g. VLC, may allow settings above 100% to boost output beyond normal levels.


The listen-seek command is used to seek to a position in the current track. Its argument should be a timestamp in MM:SS format, and it may include a - or + prefix to indicate a position relative to the current one.

Repeat modes

Three repeat modes are provided, controlled by the option listen-queue-repeat-mode, which may have these values:


No repeating. When the last track in the current queue finishes playing, playback stops.


The current queue is repeated when its last track finishes playing.


When the last track in the current queue finishes playing, the queue is shuffled and played again.

The repeat mode is most easily set using the commands in the listen menu.


The listen-mode minor mode runs a timer which plays the next track in the current queue when a track finishes playing (when playing a queue). It is automatically activated when playing a queue. It also shows the current track in the global-mode-string, which may be displayed in the mode line or tab bar.


6. Changelog





Released without additional changes due to change in ELPA recipe.

































7. Development

Feedback and patches are welcome.

Listen.el is published in GNU ELPA and is considered part of GNU Emacs. Therefore, cumulative contributions of more than 15 lines of code require that the author assign copyright of such contributions to the FSF. Authors who are interested in doing so may contact to request the appropriate form.

Known issues